recovery interval Option
Use the recovery interval option to set the maximum number of minutes per database that Microsoft® SQL Server™ needs to recover databases. Each time an instance of SQL Server starts, it recovers each database, rolling back transactions that did not commit and rolling forward transactions that did commit but whose changes were not yet written to disk when an instance of SQL Server stopped. This configuration option sets an upper limit on the time it should take to recover each database. The default is 0, indicating automatic configuration by SQL Server. In practice, this means a recovery time of less than one minute and a checkpoint approximately every one minute for active databases.
recovery interval controls when SQL Server issues a checkpoint in each database. Checkpoints are done on a per database basis. At a checkpoint, SQL Server ensures all log information and all modified pages are flushed from memory to disk. This limits the time needed for recovery by limiting the number of transactions rolled forward to ensure they are on disk. No modifications done before the checkpoint need to be rolled forward because they have been flushed to disk at the checkpoint.
recovery interval does not affect the time it takes to undo long-running transactions. For example, if a long-running transaction has taken two hours to perform updates before the server became disabled, the actual recovery will take considerably longer than the recovery interval value to roll back the long transaction.
SQL Server estimates how many data modifications it can roll forward in the recovery time interval. SQL Server typically issues a checkpoint in a database when the number of data modifications made in the database after the last checkpoint reaches the number SQL Server estimates it can roll forward in the recovery time interval. Sometimes SQL Server will issue the checkpoint when the log becomes 70 percent full, if that is less than the estimated number. For more information, see Checkpoints and the Active Portion of the Log.
The frequency of checkpoints in each database depends on the amount of data modifications made, not on any time-based measure. A database used primarily for read-only operations will not have many checkpoints. A transaction database will have frequent checkpoints.
Keep recovery interval set at 0 (self-configuring) unless you notice that checkpoints are impairing performance because they are occurring too frequently. If this is the case, try increasing the value in small increments.
recovery interval is an advanced option. If you will be using the sp_configure system stored procedure to change the setting, you can change recovery interval only when show advanced options is set to 1. The setting takes effect immediately (without a server stop and restart).
To set the recovery interval

Which lines further on have "C8H12F3NO" in them? List them unchanged.

=====
**Computed vibrations of O/N=C\c1cc(OC[C@@]2(F)CCOCO2)ccn1, C11H13FN2O4 (gas phase, harmonic)**

Frequencies (harmonic, cm-1): 24, 29, 45, 57, 112, 125, 158, 167, 212, 222, 247, 285, 326, 339, 382, 393, 423, 454, 490, 501, 514, 530, 539, 552, 639, 663, 716, 748, 756, 776, 819, 852, 872, 880, 926, 928, 936, 953, 990, 1003, 1010, 1022, 1031, 1047, 1104, 1105, 1122, 1138, 1184, 1208, 1232, 1258, 1264, 1282, 1288, 1299, 1307, 1338, 1343, 1346, 1392, 1399, 1408, 1441, 1447, 1455, 1475, 1503, 1511, 1516, 1532, 1619, 1636, 1694, 3025, 3027, 3043, 3072, 3104, 3132, 3137, 3169, 3179, 3196, 3218, 3289, 3841
Zero-point energy: 152.9 kcal/mol
Entropy at 298.15 K (vibrations below 60 cm^-1 counted as 60): 530.2 J/(mol K)
Rotational constants (GHz): 0.849, 0.190, 0.163


# Computed enthalpies of isomers of C8H12F3NO (isolated molecules, 298.15 K, ±0.01 eV)

isomer,enthalpy above the lowest of these (eV)
NC(=O)[C@@H]1CCCC[C@@H]1C(F)(F)F,0.069
NC(=O)[C@@H]1CCCC[C@H]1C(F)(F)F,0.000
=====

# Computed enthalpies of isomers of C8H12F3NO (isolated molecules, 298.15 K, ±0.01 eV)